3.47. PLOTX: Interface to graphics devices

(a data listing from elsewhere)
+++
Crystal structures (computed, ±5 kJ/mol per atom)

Cu3RhN
Space group Pm-3m (No. 221), 5 atoms in the conventional cell
Cell: a = 3.823 Å
Cu ×3 at 0.5000 0.0000 0.0000
Rh ×1 at 0.5000 0.5000 0.5000
N ×1 at 0.0000 0.0000 0.0000
Volume 55.9 Å³ per formula unit, formation energy 166 kJ/mol

LiVP2O7
Space group P2_1/c (No. 14), 44 atoms in the conventional cell
Cell: a = 6.904 Å, b = 8.158 Å, c = 9.667 Å, β = 111.52 °
Li ×4 at 0.1748 0.6364 0.7483
V ×4 at 0.7778 0.0009 0.2509
P ×4 at 0.2038 0.1816 0.4432
P ×4 at 0.3880 0.7850 0.0564
O ×4 at 0.7833 0.8329 0.3986
O ×4 at 0.8753 0.6531 0.6256
O ×4 at 0.7388 0.1924 0.3720
O ×4 at 0.4324 0.1608 0.4412
O ×4 at 0.2597 0.8173 0.8938
O ×4 at 0.0846 0.0414 0.3439
O ×4 at 0.5189 0.0613 0.8575
Volume 126.6 Å³ per formula unit, formation energy -2775 kJ/mol


Crystal structures of Li2SnV3O8 (calculated, ±7 meV/atom)

1) P2_12_12_1, 147.1 Å³ per formula unit, energy above the lowest 60 meV/atom; a = 8.255 Å, b = 8.426 Å, c = 8.459 Å
   Li: 4 to 6 O at 1.93–2.22 Å
   V: 6 O at 1.72–2.15 Å, 2 V at 2.76–2.83 Å
   Sn: 4 O at 1.94–1.97 Å
   O: 2 to 3 V at 1.72–2.15 Å, 0 to 2 Li at 1.93–2.22 Å, 0 to 1 Sn at 1.94–1.97 Å
2) Cc, 142.6 Å³ per formula unit, energy above the lowest 0 meV/atom; a = 5.804 Å, b = 10.186 Å, c = 9.648 Å, β = 90.0 °
   Li: 4 O at 1.79–2.01 Å
   V: 6 O at 1.86–2.07 Å, 2 V at 2.78–2.86 Å
   Sn: 6 O at 2.01–2.13 Å
   O: 1 Li at 1.79–2.01 Å, 2 to 3 V at 1.86–2.07 Å, 0 to 1 Sn at 2.01–2.13 Å
3) P1, 145.7 Å³ per formula unit, energy above the lowest 59 meV/atom; a = 8.254 Å, b = 8.397 Å, c = 8.411 Å, α = 89.6 °, β = 89.5 °, γ = 89.8 °
   Li: 4 to 6 O at 1.88–2.25 Å
   V: 6 O at 1.72–2.16 Å, 2 V at 2.43–2.84 Å
   Sn: 4 O at 1.94–1.98 Å
   O: 2 to 3 V at 1.72–2.16 Å, 0 to 2 Li at 1.88–2.25 Å, 0 to 1 Sn at 1.94–1.98 Å
4) Cc, 146.2 Å³ per formula unit, energy above the lowest 66 meV/atom; a = 10.219 Å, b = 5.919 Å, c = 10.220 Å, β = 109.0 °
   Li: 4 to 6 O at 1.92–2.20 Å
   V: 6 O at 1.77–2.11 Å, 2 V at 2.73–2.81 Å
   Sn: 4 O at 1.94–1.97 Å
   O: 2 to 3 V at 1.77–2.11 Å, 0 to 2 Li at 1.92–2.20 Å, 0 to 1 Sn at 1.94–1.97 Å
5) P1, 140.9 Å³ per formula unit, energy above the lowest 56 meV/atom; a = 5.712 Å, b = 5.772 Å, c = 5.915 Å, α = 61.2 °, β = 61.2 °, γ = 60.5 °
   Li: 4 to 6 O at 1.87–2.15 Å
   V: 6 O at 1.86–2.17 Å, 2 V at 2.42–2.54 Å
   Sn: 4 O at 1.94–1.96 Å
   O: 0 to 2 Li at 1.87–2.15 Å, 2 to 3 V at 1.86–2.17 Å, 0 to 1 Sn at 1.94–1.96 Å
6) Pc, 146.2 Å³ per formula unit, energy above the lowest 66 meV/atom; a = 5.878 Å, b = 5.888 Å, c = 10.284 Å, β = 124.8 °
   Li: 4 to 6 O at 1.93–2.21 Å
   V: 6 O at 1.76–2.12 Å, 2 V at 2.73–2.81 Å
   Sn: 4 O at 1.94–1.97 Å
   O: 2 to 3 V at 1.76–2.12 Å, 0 to 2 Li at 1.93–2.21 Å, 0 to 1 Sn at 1.94–1.97 Å
7) C2/m, 149.5 Å³ per formula unit, energy above the lowest 34 meV/atom; a = 10.107 Å, b = 5.888 Å, c = 6.030 Å, β = 123.6 °
   Li: 4 O at 1.94–2.17 Å
   V: 6 O at 1.91–2.04 Å
   Sn: 6 O at 2.06 Å
   O: 2 to 3 V at 1.91–2.04 Å, 1 Li at 1.94–2.17 Å, 0 to 1 Sn at 2.06 Å
8) P1, 146.2 Å³ per formula unit, energy above the lowest 66 meV/atom; a = 5.879 Å, b = 5.888 Å, c = 5.921 Å, α = 60.2 °, β = 60.3 °, γ = 90.0 °
   Li: 4 to 6 O at 1.92–2.21 Å
   V: 6 O at 1.76–2.12 Å, 2 V at 2.73–2.81 Å
   Sn: 4 O at 1.94–1.97 Å
   O: 2 to 3 V at 1.76–2.12 Å, 0 to 2 Li at 1.92–2.21 Å, 0 to 1 Sn at 1.94–1.97 Å

---

Crystal structures of Mg6SnVO8

1) Amm2, 183.1 Å³ per formula unit, relative energy 0 meV/atom
   Mg: 5 to 6 O at 1.98–2.26 Å
   V: 6 O at 2.06–2.17 Å
+++

paramsplot parameters
colorplot colours
framesindicates which frames are to be plotted

PLOTX1graphical output options [a]    
  screen display using X11 x11lib    
  output A3 HPGL plot hpgl  create .hp file [b] 
  output A4 HPGL plot hpgla4  create .hp file [b] 
  output landscape PostScript file postl  create .ps file  
  output portrait PostScript file postp  create .ps file  
  color landscape PostScript file postlc  create .ps file  
  color portrait PostScript file postpc  create .ps file  
  color landscape XFIG file xfigl  create .fig file  
  color portrait XFIG file xfigp  create .fig file  
  output plot as Mathematica file matl  create .mat file  
  screen display for os2 os2pm    
 2input plot file extension    
  generated by ORTEP ort    
  generated by ABSORB abs    
  generated by NEWMAN nwm    
  generated by CONTRS con    
  generated by PREVUE pre    
  generated by GIP gip    
  generated by POWGEN ppp    
 3 -do not blank label backgrounds nblk    
  use for pre xtal3.6 plot (.pre etc) files old    
  retrace outline of filled curves ret    
  set postscript paper size A3    
  set postscript paper size A4    
  set postscript paper size A5    
  set postscript paper size US letter let    
  set postscript paper size US legal leg    
  set postscript paper size US executive exe    
  print to a specific path/filename [c] file path 256 chars maximum 
a. default filenames can be overridden with the file path option
b. If the ouput device is a pen plotter then a frames line may be needed.
c. Overrides the default extension. Should be used as the final option on the PLOTX command line as the filename may contain embedded white space as well as directory/file-system indicators.

params1x output plot dimension1 defined at implementation 
 2y output plot dimension1 defined at implementation 
 3plot scale (input to output) automatic scaling 
 4x plot centre (input units) automatic centring 
 5y plot centre (input units) automatic centring 
 6plot border lines no 
  yes plot a border bord   
 7plot resolution [a] defined at implementation 
a. The units of these parameters will depend on device and the method of installation. For example, if the plot dimensions are in inches, the plot resolution will be the smallest distance that can be resolved for this device in inches.

color [a]colour/line style option followed by colour/line style indices    
 atom type colours; do not fill atoms or bonds nofill n1...n10   
 atom type colours; fill atoms or bonds fill n1...n10   
 atom type shades; fill atoms or bonds with black and shading instead of colour: 1, hollow; 2, solid; 3,pattern; 4, horizontal hatch; 5, vertical hatch; 6, horizontal and verticalhatch; 7, lower-left to upper-right hatch; 8, upper-left to lower-right hatch;9, lower-left to upper-right and upper-left to lower-right hatch shade n1...n10   
 atom outline line styles;draw atom lines in black and white lines with the following styles: 1, solid;2, dashed; 3, dotted; 4, dashed-dotted; 5, double atlin n1...n10   
 bond colour bond m   
 character colour char m   
 number colour numb m   
 contour colours contur n1...n5   
 one-colour plot nocol    
a. the default colour indices are as follows:
nofill/fill/shade 2 3 4 5 6 7 2 3 4 5
atlin 1 1 1 1 1 1 1 1 1 1
bond 1 char 2 numb 3
contur 2 3 4 5 6

frames[a]1-frame sequence numbers to be displayed 
a. Frame numbers start at 1 and must be entered in increasing order. For example, the first contour map output by CONTRS will be frame 1 and so on. If the frames line is not entered all frames will be displayed. If a frames line is entered only the specified frames will be displayed.